Welcome to the Grand Center--the place for all the family
If you like sports, go to the sports center on the twenty-eighth floor. On the twenty-eighth floor, we have a ping-pong room. If you like films, go to the twenty--seventh floor and watch a film in the ABC Cinema.
If you like to eat, there are a lot of places in the Grand Center for you to go to. You can try Wonderful Restaurant. That’s a new restaurant on the twenty-first floor. Crazy Town ( a Sichuan restaurant)is on the twenty-third floor and there’s an American restaurant on the twenty-sixth. But don’t worry, children ! If you like other kinds of foreign food, you can go to the coffee shop on the first floor. It’s really great.
If you like to shop, there are the twelfth to the nineteenth floors. On the twelfth floor, for example, there’s AST World for computers and computer games. There’s a big store on the fifteenth floor for radios, TVs and C
A. buy spots things
B. play ping-pong
C. play computer games
利润表 编制单位:甲公司 2011年11月 单位:万元 | |
项 目 | 本年累计金额 |
一、营业收入 | 120000 |
减:营业成本 | 105760 |
营业税金及附加 | 1120 |
销售费用 | 880 |
管理费用 | 1840 |
财务费用 | 4400 |
资产减值损失 | 0 |
加:公允价值变动收益 | 0 |
投资收益 | 240 |
二、、营业利润 | 6240 |
加:营业外收入 | 1800 |
减:营业外支出 | 40 |
三、利润总额 |
A.借款人信用状况良好,无重大不良记录。 B.借款人为新设项目法人的,其控股股东有不良记录。 C.借款人依法经工商行政管理机关或主管机关核准登记。 D.借款用途及还款来源明确、合法。 [单项选择]重载函数是()
A. 以函数参数来区分,而不用函数的返回值来区分不同的函数 B. 以函数的返回值来区分,而不用函数参数来区分不同的函数 C. 参数表完全相同而返回值类型不同的两个或多个同名函数 D. 参数表和返回值类型都必须是不同的两个或多个同名函数 [判断题]当客户在营业厅突然晕倒或摔倒,所有营业窗口服务人员应抓紧帮忙进行处理。
A.正确 B.错误 [单选题]表示原材料利用指标的叫( )。
A.毛利率 B.成本率 C.出材率 D.损耗率 [判断题]使用有毒物品的作业场所,其作业场所应当与生活场所分开,作业场所可以住人
A.正确 B.错误 [单选题]包缠绝缘时绝缘带与导线应保持约55°的倾斜角每圈包? 压? 带宽的( )。
A.I/2 B.1/3 C.I/4 D.I/5 [单选题]
下面是三个小组丈量距离的结果、只有( )组测量的精度高于1/5000。 A.100m±0.025m B.250m±0.060m C.150m±0.035m D.200m±0.036m [简答题]试述苏州的历史沿革。
[单项选择]会计报表的附注不包括( )。
A. 会计估计、或者事项说明 B. 企业合并的说明 C. 会计差错更正的说明 D. 资产负债表日后事项的说明 [简答题]简答宴会的分类方法。
[单选题]血管腔内超声(IVUS)最突出的临床意义是( )
A.追踪患者术后情况 B.对斑块结构进行显示和评估 C.支架内再狭窄中的应用 D.指导支架放置 [单选题]施工企业应设立独立的安全生产管理机构,并应按规定配备()安全生产管理人员。
A.专职 B.兼职 C.专门 D.专业 [多项选择]结构平面图表达建筑结构构件的平面布置,包括()
A. 基础平面图 B. 楼层结构平面图 C. 屋顶结构平面布置图 D. 楼梯结构详图 [多项选择]体虚感冒的主要证型有()
A. 阴虚感冒 B. 血虚感冒 C. 气虚感冒 D. 阳虚感冒 E. 秋燥感冒 [单选题]关于心肺复苏,下列叙述哪项不正确( )
A. 目击病人发生心脏停搏即可先行胸外心脏按压 B. 基础生命支持的常规操作程序是先行开放呼吸道,然后行人工呼吸 C. 心搏骤停者均应予胸外心脏按压 D. 心肺复苏术30分钟后无心肌活动者可终止抢救 E. 有条件时对心脏停搏者应首先实施心脏电击除颤 [单选题]当配电网故障时,分布式发电的切除必须早于重合时间,否则会引起电弧的( ),使重合闸不成功(快速重合闸时间为0.2~0.5s)。
A.阻燃 B.击穿 C.重燃 D.闪络 [判断题]钢丝绳的绳芯主要起到润滑作用。( )
A.正确 B.错误 [单选题]检查 Babinski征方法,正确的是
A. 沿足底外侧向前 B.沿足底内侧向前 C. 沿足底中央向前再向内侧 D. 划足底前三分之 E.沿足底外侧缘向前至小趾根部再转向内侧 [单选题] 燃烧产物对灭火有利方面()。(易)
A. 引起人员中毒、窒息 B. 在一定条件下有阻燃作用 C. 影响视线 D. 成为火势发展、蔓延的因素 [单项选择]Passage Two
Questions 29 to 32 are based on the passage you have just heard. A. French refugees arrived. B. The harbor was destroyed. C. Ship-building began to flourish. D. The city was taken by the English. [单项选择]新生儿甲状腺功能筛查时,正确的采血时间是
A. 新生儿出生后的前3d B. 新生儿出生后的4~6d C. 分娩时取脐血或者出生7d后 D. 出生后立即采血 E. 新生儿出生后17d [判断题]企业客户申办网上代付业务时,工资奖金类资金必须从该企业的基本结算账户支付,并根据需要设定工资总额。
A.正确 B.错误 [判断题]提高功率因数最方便的方法是并联电容器,产生电容电流抵消电阻电流,将不作功的所谓
无功电流减小到一定的范围内。( ) A.正确 B.错误 [不定项选择题]在检验轴类大锻件时,通常使用( )。
A.轴向检验 B.径向检验 C.AB都用 [多选题]头骨振动式通信装置的适用范围( )(容易)
A.高噪声的消防灭火现场 B.高噪声的抢险救援现场 C.需要佩戴头盔,空呼面罩或重型防化服的情况 D.火场烟气较大的情况 [单项选择]According to this passage, ______ is mastered by birth.
A. the ability to survive in a desert island B. the way of setting tables C. the basic principles of mathematics D. the concept of oneness [单选题]根据TB/T2340-2012文件规定,0°探头在WGT-3试块上,探测110mm底面,当波高达到80%时的灵敏度余量不小于()。
A.26dB B.36dB C.16dB D.40dB [填空题]He was a funny-looking man with a cheerful face, good-natured and a great talker. He was (36) by his student, the great philosopher Plato, as "the best and most just and wisest man". Yet this same man was (37) to death for his beliefs by a jury composed of the leading figures of the time in Athens.
The man was the Greek philosopher Socrates, and he was put to death for not believing in the recognized gods and for (38) young people. The second charge stemmed from his (39) with numerous young men who came to Athens from all over the (40) world to study under him. Socrates’ method of teaching was to ask questions and, by (41) not to know the answers, to (42) his students into thinking for themselves. His teachings had (43) influence on all the great Greek and Roman schools of philosophy. Yet for all his fame and influence, Socrates himself never wrote a word. Socrates (44) in Athens. They [多项选择]五局内部宣传媒体有()
A. 中建五局通讯》 B. 管理之窗》 C. 中建五局网站》 D. 中建五局报》 [单选题] 田间管理机具可分为( )、灌溉排水机具、病虫害防治机具3大类。
A.整地机具 B.收获机具 C.中耕除草机具 D.播种机 我来回答: 提交

Repeat everything further on word for word.

____________
## Reaction energies (calculated, gas phase, 298.15 K, ±2 kJ/mol)

reaction: type, reaction enthalpy (kJ/mol), ΔG (kJ/mol)
BrCC=CC1CCC1 + ClCl (chlorine) -> ClC1CCC1C=CCBr + Cl (hydrogen chloride): chlorination of a saturated carbon, -135, -133
BrCC=CC1CCC1 + N (ammonia) -> NCC=CC1CCC1 + Br (hydrogen bromide): exchange of bromine for amino, 33, 34
____________

## Reaction energies (calculated, gas phase, 298.15 K, ±2 kJ/mol)

reaction: type, reaction enthalpy (kJ/mol), ΔG (kJ/mol)
BrCC=CC1CCC1 + ClCl (chlorine) -> ClC1CCC1C=CCBr + Cl (hydrogen chloride): chlorination of a saturated carbon, -135, -133
BrCC=CC1CCC1 + N (ammonia) -> NCC=CC1CCC1 + Br (hydrogen bromide): exchange of bromine for amino, 33, 34